# Material
## Median bond lengths in relaxed crystals (calculated, from a machine-learned potential)

bond: Eu–S, Eu–S, Eu–S
neighbours: 6, 7, 8
average length, median (Å): 2.80, 3.01, 3.08
average length, middle 80% (Å): 2.76–2.96, 2.85–3.06, 2.91–3.17
crystals: 21, 19, 41
example: BaEuS2, CsEuSiS4, K4EuP2S8


bond,neighbours,"average length, median (Å)","average length, middle 80% (Å)",crystals,example
Pt(II)–O,4,2.04,2.00–2.06,13,BaLa2PtO5

-----

## Crystal structures (calculated, machine-learned potential, ±1.2 kcal/mol per atom)

Mg2ZnAs2
Space group P-3m1 (No. 164), 5 atoms in the conventional cell
Cell: a = 4.227 Å, c = 6.528 Å
Mg ×2 at 0.3333 0.6667 0.3530
Zn ×1 at 0.0000 0.0000 0.0000
As ×2 at 0.3333 0.6667 0.7760
Volume 101.0 Å³ per formula unit, formation energy -50 kcal/mol

---

Al5BiN4
Space group R3m (No. 160), 30 atoms in the conventional cell
Cell: a = 3.108 Å, c = 48.860 Å
Al ×3 at 0.6667 0.3333 0.2991
Al ×3 at 0.3333 0.6667 0.2477
Al ×3 at 0.0000 0.0000 0.1964
Al ×3 at 0.6667 0.3333 0.1450
Al ×3 at 0.3333 0.6667 0.0934
Bi ×3 at 0.3333 0.6667 0.0362
N ×3 at 0.6667 0.3333 0.2599
N ×3 at 0.3333 0.6667 0.2088
N ×3 at 0.0000 0.0000 0.1575
N ×3 at 0.6667 0.3333 0.1061
Volume 136.2 Å³ per formula unit, formation energy -261 kcal/mol

# Request
Copy the lines further up from the one with "0.1061" on.

# Reply
N ×3 at 0.6667 0.3333 0.1061
Volume 136.2 Å³ per formula unit, formation energy -261 kcal/mol